Give each line below that contains "Space".

Relaxed crystal structures (calculated, from a machine-learned potential, ±0.05 eV/atom)

### OsOF4
Space group P2_12_12_1 (No. 19), 48 atoms in the conventional cell
Cell: a = 5.470 Å, b = 9.503 Å, c = 12.570 Å
Os ×4 at 0.6487 0.9869 0.4848
Os ×4 at 0.8913 0.2711 0.2946
O ×4 at 0.0874 0.4250 0.9731
O ×4 at 0.8551 0.6845 0.2326
F ×4 at 0.6000 0.6084 0.0530
F ×4 at 0.6065 0.0844 0.6286
F ×4 at 0.3673 0.4037 0.1483
F ×4 at 0.1630 0.3403 0.7739
F ×4 at 0.1188 0.8958 0.3191
F ×4 at 0.6466 0.8482 0.9274
F ×4 at 0.1473 0.1275 0.6391
F ×4 at 0.0681 0.1476 0.0352
Volume 81.7 Å³ per formula unit, formation energy -1.514 eV/atom

---

### Ca7Au3
Space group Pbca (No. 61), 80 atoms in the conventional cell
Cell: a = 6.680 Å, b = 20.602 Å, c = 17.949 Å
Ca ×8 at 0.5442 0.7835 0.8145
Ca ×8 at 0.5544 0.9701 0.8111
Ca ×8 at 0.0453 0.8751 0.8746
Ca ×8 at 0.2508 0.6264 0.7882
Ca ×8 at 0.2298 0.7170 0.9785
Ca ×8 at 0.2488 0.5278 0.9786
Ca ×8 at 0.7445 0.6271 0.9175
Au ×8 at 0.4661 0.8812 0.9400
Au ×8 at 0.9661 0.7318 0.8405
Au ×8 at 0.5279 0.5198 0.8450
Volume 308.8 Å³ per formula unit, formation energy -0.475 eV/atom

---

### MgMn8Si10O30
Space group P1 (No. 1), 49 atoms in the conventional cell
Cell: a = 6.665 Å, b = 7.392 Å, c = 11.847 Å, α = 106.05 °, β = 94.15 °, γ = 94.72 °
Mg ×1 at 0.6638 0.0442 0.7021
Mn ×1 at 0.0376 0.1044 0.1686
Mn ×1 at 0.1161 0.3297 0.4507
Mn ×1 at 0.7854 0.2714 0.9754
Mn ×1 at 0.2598 0.7357 0.0333
Mn ×1 at 0.8074 0.4857 0.2684
Mn ×1 at 0.9782 0.8845 0.8542
Mn ×1 at 0.8560 0.6908 0.5526
Mn ×1 at 0.1852 0.5166 0.7339
Si ×1 at 0.2952 0.5353 0.2568
Si ×1 at 0.4940 0.1923 0.1233
Si ×1 at 0.8312 0.9352 0.3481
Si ×1 at 0.1444 0.0841 0.6561
Si ×1 at 0.7836 0.7303 0.0818
Si ×1 at 0.5204 0.7815 0.8697
Si ×1 at 0.2515 0.2696 0.9172
Si ×1 at 0.6129 0.2621 0.4691
Si ×1 at 0.7067 0.4471 0.7348
Si ×1 at 0.3542 0.7435 0.5213
O ×1 at 0.2690 0.9500 0.5619
O ×1 at 0.8734 0.7536 0.3912
O ×1 at 0.0989 0.3987 0.2680
O ×1 at 0.2607 0.6461 0.1605
O ×1 at 0.2823 0.8076 0.8796
O ×1 at 0.2940 0.1593 0.7807
O ×1 at 0.6309 0.2836 0.6121
O ×1 at 0.9484 0.9638 0.6826
O ×1 at 0.0936 0.2630 0.6126
O ×1 at 0.3955 0.3122 0.4330
O ×1 at 0.0622 0.1637 0.9590
O ×1 at 0.7491 0.8654 0.2090
O ×1 at 0.8066 0.3965 0.4442
O ×1 at 0.8919 0.6002 0.7309
O ×1 at 0.0264 0.0854 0.3502
O ×1 at 0.9691 0.8241 0.0281
O ×1 at 0.1827 0.5933 0.5522
O ×1 at 0.5719 0.7797 0.5950
O ×1 at 0.8090 0.5278 0.0969
O ×1 at 0.4524 0.2483 0.9974
O ×1 at 0.5819 0.7372 0.9950
O ×1 at 0.2161 0.4829 0.9173
O ×1 at 0.5157 0.5754 0.7690
O ×1 at 0.7462 0.3117 0.8152
O ×1 at 0.6555 0.0444 0.4163
O ×1 at 0.6674 0.9460 0.8483
O ×1 at 0.3734 0.6852 0.3819
O ×1 at 0.4768 0.3952 0.2234
O ×1 at 0.7335 0.1775 0.1322
O ×1 at 0.3320 0.0226 0.1277
Volume 556.3 Å³ per formula unit, formation energy -2.791 eV/atom

---

### TlVO3
Space group Pbcm (No. 57), 20 atoms in the conventional cell
Cell: a = 5.123 Å, b = 11.082 Å, c = 5.757 Å
Tl ×4 at 0.0791 0.0965 0.2500
V ×4 at 0.5394 0.3333 0.2500
O ×4 at 0.5793 0.7500 0.0000
O ×4 at 0.4245 0.4713 0.2500
O ×4 at 0.1385 0.8399 0.2500
Volume 81.7 Å³ per formula unit, formation energy -1.952 eV/atom

---

### MgPrMn2O6
Space group Pmn2_1 (No. 31), 20 atoms in the conventional cell
Cell: a = 7.475 Å, b = 5.356 Å, c = 5.206 Å
Pr ×2 at 0.5000 0.2096 0.0089
Mg ×2 at 0.5000 0.6909 0.4762
Mn ×4 at 0.7486 0.7486 0.0000
O ×2 at 0.0000 0.7068 0.0766
O ×4 at 0.6978 0.4749 0.2227
O ×4 at 0.3059 0.9470 0.3082
O ×2 at 0.0000 0.2297 0.3761

Space group P2_12_12_1 (No. 19), 48 atoms in the conventional cell
Space group Pbca (No. 61), 80 atoms in the conventional cell
Space group P1 (No. 1), 49 atoms in the conventional cell
Space group Pbcm (No. 57), 20 atoms in the conventional cell
Space group Pmn2_1 (No. 31), 20 atoms in the conventional cell